**Request**
How many lines further on contain "solids"?

**Material**
Relaxed crystal structures (calculated, machine-learned potential, ±0.05 eV/atom)

CaLaCrWO6
Space group Pc (No. 7), 20 atoms in the conventional cell
Cell: a = 5.463 Å, b = 5.556 Å, c = 9.495 Å, β = 125.13 °
Ca ×2 at 0.7399 0.2989 0.2508; neighbours 8 O at 2.36–2.72 Å
La ×2 at 0.2573 0.7905 0.2494; neighbours 12 O at 2.40–3.32 Å
Cr ×2 at 0.0009 0.7495 0.5005; neighbours 6 O at 1.97–2.00 Å
W ×2 at 0.4995 0.7499 0.9992; neighbours 6 O at 2.00–2.03 Å
O ×2 at 0.8252 0.2709 0.7519; neighbours 1 Cr at 1.97 Å, 1 W at 2.01 Å, 2 La at 2.40–3.11 Å, 1 Ca at 2.43 Å
O ×2 at 0.2480 0.5351 0.0390; neighbours 1 Cr at 1.97 Å, 1 W at 2.01 Å, 2 La at 2.43–3.32 Å, 2 Ca at 2.60–2.70 Å
O ×2 at 0.6735 0.5387 0.4607; neighbours 1 Cr at 1.98 Å, 1 W at 2.00 Å, 2 La at 2.43–3.31 Å, 2 Ca at 2.59–2.72 Å
O ×2 at 0.3365 0.0441 0.0429; neighbours 1 Cr at 2.00 Å, 1 W at 2.02 Å, 1 Ca at 2.40 Å, 2 La at 2.64–2.72 Å
O ×2 at 0.7555 0.0410 0.4573; neighbours 1 Cr at 1.99 Å, 1 W at 2.03 Å, 1 Ca at 2.39 Å, 2 La at 2.66–2.71 Å
O ×2 at 0.1636 0.7641 0.7482; neighbours 1 Cr at 1.98 Å, 1 W at 2.01 Å, 1 Ca at 2.36 Å, 2 La at 2.53–3.12 Å
Volume 117.9 Å³ per formula unit, formation energy −2.813 eV/atom

---

HAs3O6
Space group P2_1/c (No. 14), 40 atoms in the conventional cell
Cell: a = 12.129 Å, b = 4.605 Å, c = 10.956 Å, β = 114.42 °
As ×4 at 0.9632 0.7553 0.3275; neighbours 3 O at 1.77–1.84 Å
As ×4 at 0.4451 0.4385 0.8083; neighbours 3 O at 1.77–1.85 Å
As ×4 at 0.2440 0.6146 0.5185; neighbours 4 O at 1.64–1.70 Å
H ×4 at 0.2716 0.1576 0.4516; neighbours 1 O at 1.02 Å
O ×4 at 0.0419 0.8967 0.2336; neighbours 2 As at 1.77–1.79 Å
O ×4 at 0.0999 0.7206 0.4855; neighbours 2 As at 1.70–1.84 Å
O ×4 at 0.2899 0.4683 0.6741; neighbours 2 As at 1.70–1.85 Å
O ×4 at 0.4909 0.8020 0.8017; neighbours 2 As at 1.77–1.80 Å
O ×4 at 0.2312 0.3472 0.4065; neighbours 1 H at 1.02 Å, 1 As at 1.70 Å
O ×4 at 0.3313 0.8792 0.5102; neighbours 1 As at 1.64 Å
Volume 139.3 Å³ per formula unit, formation energy −1.342 eV/atom

---

SmCoGe2
Space group Cmcm (No. 63), 16 atoms in the conventional cell
Cell: a = 4.165 Å, b = 16.596 Å, c = 4.135 Å
Sm ×4 at 0.0000 0.1092 0.2500; neighbours 10 Ge at 3.12–3.29 Å, 5 Co at 3.17–3.48 Å, 6 Sm at 4.14–4.17 Å
Co ×4 at 0.0000 0.3192 0.2500; neighbours 5 Ge at 2.27–2.38 Å, 5 Sm at 3.17–3.48 Å
Ge ×4 at 0.0000 0.4557 0.2500; neighbours 1 Co at 2.27 Å, 2 Ge at 2.54 Å, 6 Sm at 3.13–3.29 Å
Ge ×4 at 0.5000 0.2500 0.2500; neighbours 4 Co at 2.36 Å, 4 Sm at 3.12 Å
Volume 71.5 Å³ per formula unit, formation energy −0.733 eV/atom


# Mixtures of solids and their lowest-energy products at 0 K (calculated)

GdBr3 + Be: no products of lower energy found
EuCl3 + MoCl4: no products of lower energy found

**Reply**
1